
Date of Award

Spring 5-15-2019

Author's School

Graduate School of Arts and Sciences

Author's Department

Political Science

Degree Name

Doctor of Philosophy (PhD)

Degree Type



Political communication is a central element of several political dynamics. Its visual component is crucial in understanding the origin, characteristics and consequences of the messages sent between political figures, media and citizens. However, visual features have been largely overlooked in Political Science. Thus, in this dissertation, I introduce, describe and apply computer vision techniques for the analysis and processing of visual material, in order to not only improve data collection and visual content extraction, but also the understanding of the effects that visual components have on relevant political variables. In the first main chapter of this project, I implement computer vision and image retrieval techniques to measure and understand messages conveyed in pictures. The chapter presents and details the implementation of a Bag of Visual Words (BoVW), an intuitive and accessible technique for the extraction and quantification of visual features that allows researchers to build an Image-Visual Word matrix that emulates the Document-Term matrix in text analysis. For the purposes of this chapter, I validate the BoVW approach using a structural topic model to identify relevant political features of images of the migrant caravan. The second main chapter introduces and describes the implementation of a popular tool in Computer Vision, Convolutional Neural Networks (CNN), for the processing and extraction of political information. I apply the CNN for the extraction of handwritten numbers in electoral tallies, and enumerate the benefits and drawbacks that this technique has for the study of political events. Finally, the third main chapter studies the factors behind the generation of visual frames, and the impact that these have on political attitudes. By focusing on the depictions and visual framing of protests, I find that conservative newspapers depict the protests in darker and nocturnal settings more often than liberal outlets. Further, the framing of the mood of the environment with conflict-related elements have an impact on the opinions and attitudes towards social movements: depictions of violence negatively affect identification and engagement with the movement, and these effects are moderated by who is the actor behind the violent events. Overall, the dissertation focuses on the importance that visuals have on the way that citizens engage with political information, and provides a framework that allows researchers to have a better understanding of several political dynamics.

What follows is simulation data that someone left in the piece.
+++
Geometry and vibrations of O=C(Oc1cncnn1)[C@]12CC[C@H](B(O)O)[C@H](CO)C[C@H]1O2, C12H16BN3O6, computed (isolated molecules, Å, at the energy minimum)

Harmonic vibrations (cm^-1): 17, 24, 42, 58, 65, 92, 100, 122, 134, 151, 174, 204, 230, 245, 258, 274, 298, 308, 313, 360, 396, 398, 409, 416, 450, 478, 499, 502, 520, 542, 569, 597, 625, 630, 651, 683, 731, 767, 776, 810, 843, 854, 862, 898, 930, 935, 950, 966, 992, 994, 1011, 1028, 1034, 1044, 1056, 1075, 1084, 1093, 1110, 1119, 1151, 1163, 1166, 1185, 1212, 1216, 1220, 1256, 1274, 1285, 1295, 1312, 1319, 1340, 1341, 1365, 1376, 1381, 1397, 1409, 1410, 1427, 1441, 1459, 1483, 1489, 1503, 1506, 1531, 1572, 1604, 1827, 2986, 3001, 3020, 3036, 3046, 3054, 3062, 3068, 3100, 3110, 3134, 3209, 3218, 3857, 3860, 3890
Zero-point energy: 780 kJ/mol
Entropy at 298.15 K (vibrations below 60 cm^-1 counted as 60): 611.3 J/(mol K)
Rotational constants (GHz): 0.471, 0.173, 0.145

38
O=C(Oc1cncnn1)[C@]12CC[C@H](B(O)O)[C@H](CO)C[C@H]1O2
H 1.143 0.884 0.753
C 2.007 -5.325 0.797
H 0.211 -0.093 -1.136
O 1.189 1.769 -3.276
H -1.467 2.429 -1.537
C -1.246 2.279 1.173
H 1.433 2.423 1.579
O -2.479 0.187 1.861
H 2.692 -6.155 0.888
H -1.118 2.989 1.992
C -0.506 1.961 -1.281
C -0.839 -1.532 1.349
C -0.149 2.503 0.119
O -0.668 -1.880 2.479
C -1.245 0.890 1.752
C 0.035 -4.384 1.304
O -0.357 -2.221 0.264
H -2.186 -1.075 -0.962
H -0.592 0.710 2.601
O 0.588 3.886 -2.488
B 0.506 2.530 -2.367
O 2.164 2.298 -0.362
H -2.722 0.559 -0.621
C 1.185 1.969 0.614
H -0.916 0.208 -2.436
H -2.222 2.476 0.730
C -0.707 0.445 -1.389
N 1.608 -3.266 -0.095
C -1.531 -0.280 0.902
H -0.029 3.582 0.003
H 1.218 4.141 -3.165
N 0.836 -5.419 1.446
H 2.967 1.809 -0.179
C 0.449 -3.304 0.515
N 2.423 -4.318 0.044
C -1.867 -0.114 -0.559
H -0.924 -4.390 1.801
H 1.116 0.829 -3.114


Distorted molecules: calculated positions (Å) and forces (eV/Å, ±0.009); atoms in the order of the SMILES, hydrogens last

**C/C(O)=C/P(C)C**

Energy above the relaxed shape: 5.131 eV

C1: at (0.442, 2.800, 0.312); force (2.280, 9.753, 4.888)
C2: at (0.529, 1.538, 0.765); force (0.447, -7.297, -3.208)
O3: at (1.482, 1.105, 1.602); force (0.330, 11.009, 0.090)
C4: at (-0.006, 0.622, -0.093); force (1.334, -2.503, 4.063)
P5: at (0.189, -1.115, 0.271); force (0.268, -2.363, -0.561)
C6: at (-1.531, -1.899, 0.467); force (-1.035, 4.847, -1.746)
C7: at (0.581, -1.848, -1.461); force (-8.459, 12.178, 1.470)
H8: at (0.120, 3.410, 1.339); force (0.339, -0.918, -1.695)
H9: at (1.469, 3.415, 0.340); force (-1.869, -1.618, -0.917)
H10: at (-0.306, 3.228, -0.302); force (-0.366, -0.683, -1.249)
H11: at (1.488, 0.273, 1.747); force (-0.394, -9.104, 1.088)
H12: at (-0.587, 0.729, -0.880); force (-2.714, 1.773, -3.437)
H13: at (-2.170, -1.558, -0.469); force (1.046, -0.407, 1.756)
H14: at (-2.001, -1.419, 1.371); force (0.350, -1.103, -0.781)
H15: at (-1.514, -2.923, 0.367); force (0.244, -2.283, 0.571)
H16: at (-0.215, -1.325, -2.285); force (1.900, -1.615, 2.160)
H17: at (0.554, -2.734, -1.500); force (-0.954, -12.409, -0.286)
H18: at (1.425, -1.553, -1.739); force (7.252, 2.745, -2.203)

**CC(=O)CCC(=O)N=[N+]=[N-]**

Energy above the relaxed shape: 1.982 eV

C1: at (1.648, -0.071, 2.107); force (-0.403, -0.618, 4.999)
C2: at (1.155, -0.481, 0.862); force (-0.012, 1.050, -5.860)
O3: at (1.786, -0.318, -0.210); force (-0.345, -0.556, 2.112)
C4: at (-0.257, -0.899, 0.701); force (-1.599, -0.725, 2.762)
C5: at (-0.803, -0.833, -0.681); force (0.235, -1.559, -1.614)
+++
-- end --


English (en)

Chair and Committee

Betsy Sinclair Jeff Gill

Committee Members

Sanmay Das, Jacob M. Montgomery, Steven S. Smith,


Permanent URL: https://doi.org/10.7936/5tv2-tx54
